Repeat everything further on word for word.

# Relaxed crystal structures (computed, machine-learned potential, ±0.05 eV/atom)

CoNiGe
Space group P6_3/mmc (No. 194), 6 atoms in the conventional cell
Cell: a = 3.996 Å, c = 5.019 Å
Co ×2 at 0.6667 0.3333 0.2500
Ni ×2 at 0.0000 0.0000 0.0000
Ge ×2 at 0.6667 0.3333 0.7500
Volume 34.7 Å³ per formula unit, formation energy -0.225 eV/atom

Mn2Ti3SnP6O24
Space group R3 (No. 146), 108 atoms in the conventional cell
Cell: a = 8.617 Å, c = 20.913 Å
Ti ×3 at 0.0000 0.0000 0.1432
Ti ×3 at 0.0000 0.0000 0.3538
Ti ×3 at 0.0000 0.0000 0.6434
Mn ×3 at 0.0000 0.0000 0.0057
Mn ×3 at 0.0000 0.0000 0.5014
Sn ×3 at 0.0000 0.0000 0.8563
P ×9 at 0.6325 0.6730 0.4158
P ×9 at 0.3750 0.3356 0.5825
O ×9 at 0.1878 0.1883 0.3087
O ×9 at 0.8547 0.3502 0.4119
O ×9 at 0.1386 0.4583 0.4778
O ×9 at 0.0147 0.1770 0.4201
O ×9 at 0.4743 0.3458 0.5223
O ×9 at 0.3569 0.5052 0.5912
O ×9 at 0.1877 0.1711 0.5781
O ×9 at 0.9890 0.1907 0.6903
Volume 448.3 Å³ per formula unit, formation energy -2.655 eV/atom


## Mixtures of solids and their lowest-energy products at 0 K (computed)

Yb2S3 + Bi: no products of lower energy found
BaBr2 + Li: no products of lower energy found
IrCl3 + ReCl4: no products of lower energy found
CeCl3 + YbCl3: no products of lower energy found


## Median bond lengths in relaxed crystals

bond: Yb(III)–S
neighbours: 6
average length, median (Å): 2.69
average length, middle 80% (Å): 2.65–2.72
crystals: 10
example: AgYbS2


## Mixtures of solids and their lowest-energy products at 0 K

Yb2S3 + SiS2: no products of lower energy found
Sm2Te3 + Tl2Te = 2 SmTlTe2   -31 ± 20 kJ/mol
3 SiS2 + 4 Al = 3 Si + 2 Al2S3   -593 ± 40 kJ/mol
CrF3 + CsF = CsCrF4   -79 ± 4 kJ/mol


Yb2S3 + H2S: no products of lower energy found
B2O3 + La2O3 → 2 LaBO3   −54 ± 4 kcal/mol
3 RuO2 + 4 Er → 3 Ru + 2 Er2O3   −685 ± 6 kcal/mol
GeBr2 + Cd → Ge + CdBr2   −33 ± 1.8 kcal/mol
Ga2Se3 + CdSe → CdGa2Se4   −5 ± 5 kcal/mol
GdCl3 + Ta: no products of lower energy found
3 SmI3 + Ac → AcI3 + 3 SmI2   −115 ± 6 kcal/mol
CdS + Gd2S3: no products of lower energy found
2 YbCl3 + 3 Sr → 2 Yb + 3 SrCl2   −157 ± 5 kcal/mol
3 PbO + Np2O5 → 2 NpO2 + Pb3O4   −8 ± 5 kcal/mol


## Numbers of Se neighbours of Yb, 39 sites with Se alone

- 6: share 90%
- 7: share 3%
- 8: share 3%
- 5: share 3%
- 9: share 3%


## Mixtures of solids and their lowest-energy products at 0 K

9 Yb2Se3 + 2 Rh -> Rh2Se3 + 6 Yb3Se4   -30 ± 40 kcal/mol
ZnSe + 2 Na -> Zn + Na2Se   -45 ± 4 kcal/mol
PuSe2 + Yb2Se3: no products of lower energy found
Er2O3 + Sc2O3: no products of lower energy found
RbCl + Ga: no products of lower energy found
4 CrI3 + 3 Hf -> 4 Cr + 3 HfI4   -139 ± 9 kcal/mol
4 EuBr3 + 4 GeBr2 -> Ge + 4 EuBr2 + 3 GeBr4   -55 ± 13 kcal/mol
IrCl3 + RuCl3: no products of lower energy found


Crystal structures (computed, machine-learned potential, ±1.2 kcal/mol per atom)

### Tb2WO6
Space group P2_12_12_1 (No. 19), 36 atoms in the conventional cell
Cell: a = 5.232 Å, b = 9.052 Å, c = 9.923 Å
Tb ×4 at 0.0233 0.3968 0.0344; neighbours 9 O at 2.24–3.22 Å
Tb ×4 at 0.0331 0.2803 0.6281; neighbours 7 O at 2.29–2.39 Å
W ×4 at 0.0415 0.0050 0.1528; neighbours 6 O at 1.84–2.01 Å
O ×4 at 0.0746 0.6546 0.4728; neighbours 1 W at 1.94 Å, 3 Tb at 2.24–3.22 Å
O ×4 at 0.1738 0.5490 0.2059; neighbours 1 W at 1.84 Å, 2 Tb at 2.31–2.33 Å
O ×4 at 0.1830 0.8622 0.6802; neighbours 1 W at 1.90 Å, 3 Tb at 2.33–3.15 Å
O ×4 at 0.1912 0.8603 0.2631; neighbours 1 W at 1.88 Å, 2 Tb at 2.32–2.34 Å

# Relaxed crystal structures (computed, machine-learned potential, ±0.05 eV/atom)

CoNiGe
Space group P6_3/mmc (No. 194), 6 atoms in the conventional cell
Cell: a = 3.996 Å, c = 5.019 Å
Co ×2 at 0.6667 0.3333 0.2500
Ni ×2 at 0.0000 0.0000 0.0000
Ge ×2 at 0.6667 0.3333 0.7500
Volume 34.7 Å³ per formula unit, formation energy -0.225 eV/atom

Mn2Ti3SnP6O24
Space group R3 (No. 146), 108 atoms in the conventional cell
Cell: a = 8.617 Å, c = 20.913 Å
Ti ×3 at 0.0000 0.0000 0.1432
Ti ×3 at 0.0000 0.0000 0.3538
Ti ×3 at 0.0000 0.0000 0.6434
Mn ×3 at 0.0000 0.0000 0.0057
Mn ×3 at 0.0000 0.0000 0.5014
Sn ×3 at 0.0000 0.0000 0.8563
P ×9 at 0.6325 0.6730 0.4158
P ×9 at 0.3750 0.3356 0.5825
O ×9 at 0.1878 0.1883 0.3087
O ×9 at 0.8547 0.3502 0.4119
O ×9 at 0.1386 0.4583 0.4778
O ×9 at 0.0147 0.1770 0.4201
O ×9 at 0.4743 0.3458 0.5223
O ×9 at 0.3569 0.5052 0.5912
O ×9 at 0.1877 0.1711 0.5781
O ×9 at 0.9890 0.1907 0.6903
Volume 448.3 Å³ per formula unit, formation energy -2.655 eV/atom


## Mixtures of solids and their lowest-energy products at 0 K (computed)

Yb2S3 + Bi: no products of lower energy found
BaBr2 + Li: no products of lower energy found
IrCl3 + ReCl4: no products of lower energy found
CeCl3 + YbCl3: no products of lower energy found


## Median bond lengths in relaxed crystals

bond: Yb(III)–S
neighbours: 6
average length, median (Å): 2.69
average length, middle 80% (Å): 2.65–2.72
crystals: 10
example: AgYbS2


## Mixtures of solids and their lowest-energy products at 0 K

Yb2S3 + SiS2: no products of lower energy found
Sm2Te3 + Tl2Te = 2 SmTlTe2   -31 ± 20 kJ/mol
3 SiS2 + 4 Al = 3 Si + 2 Al2S3   -593 ± 40 kJ/mol
CrF3 + CsF = CsCrF4   -79 ± 4 kJ/mol


Yb2S3 + H2S: no products of lower energy found
B2O3 + La2O3 → 2 LaBO3   −54 ± 4 kcal/mol
3 RuO2 + 4 Er → 3 Ru + 2 Er2O3   −685 ± 6 kcal/mol
GeBr2 + Cd → Ge + CdBr2   −33 ± 1.8 kcal/mol
Ga2Se3 + CdSe → CdGa2Se4   −5 ± 5 kcal/mol
GdCl3 + Ta: no products of lower energy found
3 SmI3 + Ac → AcI3 + 3 SmI2   −115 ± 6 kcal/mol
CdS + Gd2S3: no products of lower energy found
2 YbCl3 + 3 Sr → 2 Yb + 3 SrCl2   −157 ± 5 kcal/mol
3 PbO + Np2O5 → 2 NpO2 + Pb3O4   −8 ± 5 kcal/mol


## Numbers of Se neighbours of Yb, 39 sites with Se alone

- 6: share 90%
- 7: share 3%
- 8: share 3%
- 5: share 3%
- 9: share 3%


## Mixtures of solids and their lowest-energy products at 0 K

9 Yb2Se3 + 2 Rh -> Rh2Se3 + 6 Yb3Se4   -30 ± 40 kcal/mol
ZnSe + 2 Na -> Zn + Na2Se   -45 ± 4 kcal/mol
PuSe2 + Yb2Se3: no products of lower energy found
Er2O3 + Sc2O3: no products of lower energy found
RbCl + Ga: no products of lower energy found
4 CrI3 + 3 Hf -> 4 Cr + 3 HfI4   -139 ± 9 kcal/mol
4 EuBr3 + 4 GeBr2 -> Ge + 4 EuBr2 + 3 GeBr4   -55 ± 13 kcal/mol
IrCl3 + RuCl3: no products of lower energy found


Crystal structures (computed, machine-learned potential, ±1.2 kcal/mol per atom)

### Tb2WO6
Space group P2_12_12_1 (No. 19), 36 atoms in the conventional cell
Cell: a = 5.232 Å, b = 9.052 Å, c = 9.923 Å
Tb ×4 at 0.0233 0.3968 0.0344; neighbours 9 O at 2.24–3.22 Å
Tb ×4 at 0.0331 0.2803 0.6281; neighbours 7 O at 2.29–2.39 Å
W ×4 at 0.0415 0.0050 0.1528; neighbours 6 O at 1.84–2.01 Å
O ×4 at 0.0746 0.6546 0.4728; neighbours 1 W at 1.94 Å, 3 Tb at 2.24–3.22 Å
O ×4 at 0.1738 0.5490 0.2059; neighbours 1 W at 1.84 Å, 2 Tb at 2.31–2.33 Å
O ×4 at 0.1830 0.8622 0.6802; neighbours 1 W at 1.90 Å, 3 Tb at 2.33–3.15 Å
O ×4 at 0.1912 0.8603 0.2631; neighbours 1 W at 1.88 Å, 2 Tb at 2.32–2.34 Å